## Lowest-energy products of mixtures of solids, 0 K (computed)

SmBr3 + PBr5: no products of lower energy found
PdCl2 + CoCl2: no products of lower energy found
Hg2Cl2 + SnCl2: no products of lower energy found
3 TcI4 + 4 In -> 3 Tc + 4 InI3   -720 ± 40 kJ/mol
2 V2O5 + 7 Na -> Na4VO4 + 3 NaVO2   -1415 ± 40 kJ/mol
NdN + Zn3N2: no products of lower energy found
Gd2Te3 + Al: no products of lower energy found
WF6 + VF5: no products of lower energy found
3 Na2S + 2 Y -> 5 Na + YS + NaYS2   -164 ± 40 kJ/mol
PdBr2 + CaBr2: no products of lower energy found

HoI3 + TaI5: no products of lower energy found
3 CuSe + 3 Ni = Cu + Cu2Se + Ni3Se2   -1.23 ± 0.3 eV
CdF2 + Bi: no products of lower energy found
GdN + Sr: no products of lower energy found

CoF3 + SmF3: no products of lower energy found
YbCl3 + HfCl4: no products of lower energy found
Np2S5 + Sb2S3: no products of lower energy found
Np2O5 + 5 Mg -> 2 Np + 5 MgO   -843 ± 20 kJ/mol
2 TlCl + SnCl4 -> Tl2SnCl6   -87 ± 6 kJ/mol
KCl + Co: no products of lower energy found

17 BeCl2 + 19 Zr -> Be17Zr2 + 17 ZrCl2
Formation energies (eV): BeCl2 -5.1908; Zr 0.0000; Be17Zr2 -4.6098; ZrCl2 -5.7731.
ΔE = 1×(-4.6098) + 17×(-5.7731) − 17×(-5.1908) − 19×(0.0000) ≈ -14.51 ± 0.8 eV

ThF4 + Cu: no products of lower energy found

10 GaBr3 + 10 Cr -> 9 CrBr2 + 6 GaBr2 + CrGa4
Formation energies (eV): GaBr3 -3.8698; Cr 0.0000; CrBr2 -3.0039; GaBr2 -2.6897; CrGa4 -0.7386.
ΔE = 9×(-3.0039) + 6×(-2.6897) + 1×(-0.7386) − 10×(-3.8698) − 10×(0.0000) ≈ -5.21 ± 0.8 eV

NdI3 + TmI3: no products of lower energy found

GeS2 + MoS2: no products of lower energy found

Au2O3 + Ac2O3: no products of lower energy found

6 MoTe2 + 18 Cs2Te -> 5 Cs5Te3 + 9 CsTe + 2 CsMo3Te3
Formation energies (eV): MoTe2 -1.023; Cs2Te -3.675; Cs5Te3 -9.641; CsTe -2.177; CsMo3Te3 -4.100.
ΔE = 5×(-9.641) + 9×(-2.177) + 2×(-4.100) − 6×(-1.023) − 18×(-3.675) ≈ -3.71 ± 1.2 eV

3 MnF4 + 2 Ga -> 2 GaF3 + 3 MnF2
Formation energies (eV): MnF4 -11.49; Ga 0.00; GaF3 -11.76; MnF2 -8.97.
ΔE = 2×(-11.76) + 3×(-8.97) − 3×(-11.49) − 2×(0.00) = -15.96 ± 0.3 eV

IrS2 + 2 Eu → Ir + 2 EuS   -823 ± 16 kJ/mol
PdF4 + 2 CsF → Cs2PdF6   -285 ± 6 kJ/mol

H2S + P2S5: no products of lower energy found

PtCl2 + WCl4 ⟶ Pt + WCl6
Formation energies (kJ/mol): PtCl2 -132; WCl4 -467; Pt 0; WCl6 -613.
ΔE = 1×(0) + 1×(-613) − 1×(-132) − 1×(-467) = -14 ± 15 kJ/mol

2 GdCl3 + 3 Sm ⟶ 2 Gd + 3 SmCl2
Formation energies (kJ/mol): GdCl3 -1016; Sm 0; Gd 0; SmCl2 -802.
ΔE = 2×(0) + 3×(-802) − 2×(-1016) − 3×(0) = -374 ± 20 kJ/mol

TbCl3 + Ru: no products of lower energy found

NaF + LiF: no products of lower energy found

AcN + BN: no products of lower energy found

Write out the material before this again, unchanged.

## Lowest-energy products of mixtures of solids, 0 K (computed)

SmBr3 + PBr5: no products of lower energy found
PdCl2 + CoCl2: no products of lower energy found
Hg2Cl2 + SnCl2: no products of lower energy found
3 TcI4 + 4 In -> 3 Tc + 4 InI3   -720 ± 40 kJ/mol
2 V2O5 + 7 Na -> Na4VO4 + 3 NaVO2   -1415 ± 40 kJ/mol
NdN + Zn3N2: no products of lower energy found
Gd2Te3 + Al: no products of lower energy found
WF6 + VF5: no products of lower energy found
3 Na2S + 2 Y -> 5 Na + YS + NaYS2   -164 ± 40 kJ/mol
PdBr2 + CaBr2: no products of lower energy found

HoI3 + TaI5: no products of lower energy found
3 CuSe + 3 Ni = Cu + Cu2Se + Ni3Se2   -1.23 ± 0.3 eV
CdF2 + Bi: no products of lower energy found
GdN + Sr: no products of lower energy found

CoF3 + SmF3: no products of lower energy found
YbCl3 + HfCl4: no products of lower energy found
Np2S5 + Sb2S3: no products of lower energy found
Np2O5 + 5 Mg -> 2 Np + 5 MgO   -843 ± 20 kJ/mol
2 TlCl + SnCl4 -> Tl2SnCl6   -87 ± 6 kJ/mol
KCl + Co: no products of lower energy found

17 BeCl2 + 19 Zr -> Be17Zr2 + 17 ZrCl2
Formation energies (eV): BeCl2 -5.1908; Zr 0.0000; Be17Zr2 -4.6098; ZrCl2 -5.7731.
ΔE = 1×(-4.6098) + 17×(-5.7731) − 17×(-5.1908) − 19×(0.0000) ≈ -14.51 ± 0.8 eV

ThF4 + Cu: no products of lower energy found

10 GaBr3 + 10 Cr -> 9 CrBr2 + 6 GaBr2 + CrGa4
Formation energies (eV): GaBr3 -3.8698; Cr 0.0000; CrBr2 -3.0039; GaBr2 -2.6897; CrGa4 -0.7386.
ΔE = 9×(-3.0039) + 6×(-2.6897) + 1×(-0.7386) − 10×(-3.8698) − 10×(0.0000) ≈ -5.21 ± 0.8 eV

NdI3 + TmI3: no products of lower energy found

GeS2 + MoS2: no products of lower energy found

Au2O3 + Ac2O3: no products of lower energy found

6 MoTe2 + 18 Cs2Te -> 5 Cs5Te3 + 9 CsTe + 2 CsMo3Te3
Formation energies (eV): MoTe2 -1.023; Cs2Te -3.675; Cs5Te3 -9.641; CsTe -2.177; CsMo3Te3 -4.100.
ΔE = 5×(-9.641) + 9×(-2.177) + 2×(-4.100) − 6×(-1.023) − 18×(-3.675) ≈ -3.71 ± 1.2 eV

3 MnF4 + 2 Ga -> 2 GaF3 + 3 MnF2
Formation energies (eV): MnF4 -11.49; Ga 0.00; GaF3 -11.76; MnF2 -8.97.
ΔE = 2×(-11.76) + 3×(-8.97) − 3×(-11.49) − 2×(0.00) = -15.96 ± 0.3 eV

IrS2 + 2 Eu → Ir + 2 EuS   -823 ± 16 kJ/mol
PdF4 + 2 CsF → Cs2PdF6   -285 ± 6 kJ/mol

H2S + P2S5: no products of lower energy found

PtCl2 + WCl4 ⟶ Pt + WCl6
Formation energies (kJ/mol): PtCl2 -132; WCl4 -467; Pt 0; WCl6 -613.
ΔE = 1×(0) + 1×(-613) − 1×(-132) − 1×(-467) = -14 ± 15 kJ/mol

2 GdCl3 + 3 Sm ⟶ 2 Gd + 3 SmCl2
Formation energies (kJ/mol): GdCl3 -1016; Sm 0; Gd 0; SmCl2 -802.
ΔE = 2×(0) + 3×(-802) − 2×(-1016) − 3×(0) = -374 ± 20 kJ/mol

TbCl3 + Ru: no products of lower energy found

NaF + LiF: no products of lower energy found

AcN + BN: no products of lower energy found